Use of isolation transformer

Pasted in at this point: numbers from a calculation
~~~
Geometry (calculated, isolated molecules, Å, at the energy minimum)

**C#C[C@@H]1C[C@H](CC)C(=O)O1, C8H10O2**

Rotational constants (GHz): 2.182, 0.905, 0.685

20
C#C[C@@H]1C[C@H](CC)C(=O)O1 C8H10O2
O -0.302 -1.112 -2.629
H 1.842 -1.109 -0.371
C -0.228 0.587 0.454
O -0.995 0.832 -1.763
H -0.558 0.600 1.489
C -0.864 2.823 -0.485
C 1.156 -2.065 1.438
H -2.202 1.251 -0.155
H 0.284 -2.606 1.806
C -0.499 -0.432 -1.666
C -0.608 3.999 -0.472
C 0.965 -1.656 -0.015
H 0.779 1.004 0.400
C -1.160 1.398 -0.448
H 1.302 -1.195 2.079
H 2.024 -2.711 1.553
H -1.154 -1.330 0.120
C -0.262 -0.783 -0.208
H 0.867 -2.534 -0.652
H -0.386 5.038 -0.475

**CO[C@@H]1C[C@@]1(CCC[C@H]1CCC[C@@]1(C)N)B(O)OC(C)(C)C, C17H34BNO3**

Rotational constants (GHz): 0.418, 0.132, 0.110

56
CO[C@@H]1C[C@@]1(CCC[C@H]1CCC[C@@]1(C)N)B(O)OC(C)(C)C C17H34BNO3
H -0.567 3.408 1.259
C -4.147 -2.815 -0.805
O 1.141 0.488 -1.723
H 0.394 -1.107 0.315
H 2.428 3.432 -3.208
C -2.927 -2.966 -1.724
C -0.572 0.774 0.792
H -2.821 -0.721 0.121
O 2.617 2.150 -0.898
C 3.571 2.086 -1.977
C -1.374 -1.565 1.454
H -2.680 -4.017 -1.853
N -3.043 -3.951 1.018
B 1.488 1.407 -0.763
H -3.804 -4.619 1.049
H 1.960 0.330 3.151
C 2.900 2.453 -3.292
C 0.396 3.163 0.833
C 0.608 1.678 0.499
H -4.115 -1.933 2.569
C 4.193 0.699 -2.036
H -5.423 -2.727 1.692
H -4.833 -3.661 -0.862
H 1.328 1.051 4.648
H 5.079 2.876 -0.659
H 0.835 3.907 0.187
H 2.358 2.521 1.601
H -1.143 1.182 1.629
H 0.329 0.029 -1.505
H -0.965 -2.933 -0.771
H 4.979 0.679 -2.790
C 1.766 1.267 3.678
H 2.146 1.719 -3.563
H -1.360 -1.434 -1.603
H -0.992 -2.558 1.705
C -1.776 -2.238 -0.992
H -4.931 -1.088 1.248
H 0.486 -0.645 1.992
H 5.404 3.147 -2.379
C -2.377 -1.702 0.317
C 1.289 2.354 1.683
H -1.877 -1.175 2.344
H -1.247 0.787 -0.071
C -3.563 -2.643 0.597
H -3.116 -2.549 -2.712
H 4.172 4.108 -1.546
H 4.636 0.450 -1.071
H 3.646 2.498 -4.084
C -0.183 -0.663 1.130
H -2.675 -3.896 1.959
H 2.717 1.788 3.821
C 4.624 3.120 -1.618
H 3.448 -0.051 -2.287
O 0.849 2.080 2.977
H -4.712 -1.916 -1.060
C -4.566 -2.060 1.583

**CS(=O)(=O)c1ccc(-c2cccs2)cc1, C11H10O2S2**

Rotational constants (GHz): 1.741, 0.203, 0.191

25
CS(=O)(=O)c1ccc(-c2cccs2)cc1 C11H10O2S2
H -1.870 -2.721 -4.827
O 0.887 2.407 3.421
S 1.807 1.599 2.675
H -3.055 0.278 -1.927
H 2.735 0.546 0.186
H -2.201 0.227 0.274
C -2.826 -1.203 -3.553
C -1.155 -0.744 -1.999
C -0.447 0.852 1.328
C -0.423 -0.175 -0.865
S -0.441 -1.935 -3.020
C 1.658 0.452 0.201
H 1.271 -0.319 3.938
H -0.981 1.237 2.184
H -3.789 -1.113 -4.030
C -1.843 -2.043 -3.991
H 2.706 0.562 4.540
C -2.433 -0.460 -2.411
C 2.194 0.182 3.658
C -1.123 0.301 0.249
C 0.974 -0.091 -0.875
C 0.942 0.918 1.299
H 2.846 -0.475 3.090
H 1.524 -0.429 -1.743
O 3.043 2.145 2.199

**CCC(=O)NCCC(=O)O, C6H11NO3**

Rotational constants (GHz): 2.236, 0.683, 0.636

21
CCC(=O)NCCC(=O)O C6H11NO3
H 0.372 -2.550 -3.166
H 1.111 2.167 0.520
H 0.336 -0.068 -3.182
H 0.594 1.435 2.824
H -1.920 -0.845 3.582
H 1.799 -1.916 -2.333
H -0.992 -0.660 -2.199
C 0.137 1.729 0.723
O -1.026 -0.516 3.420
H -1.236 0.779 -0.564
O -2.141 0.473 1.753
C 0.650 0.217 -1.120
H 0.937 0.050 1.811
C 0.228 0.864 1.969
C 0.716 -1.995 -2.296
O 1.839 0.231 -0.842
C -1.104 0.277 2.337
H -0.587 2.527 0.869
H 0.450 -2.561 -1.403
C 0.095 -0.606 -2.262
N -0.257 0.969 -0.443

**C/N=C(/C[Si](C)(C)C)c1ccc(C#N)cc1, C13H18N2Si**

Rotational constants (GHz): 0.718, 0.294, 0.245

34
C/N=C(/C[Si](C)(C)C)c1ccc(C#N)cc1 C13H18N2Si
C 2.555 1.375 0.659
H 3.299 0.264 -2.462
C -0.959 0.945 -0.697
H 0.577 1.710 1.403
~~~

For about a week now I've been using a 160 watt isolation transformer over my NuForce DAC-9 D/A converter(power consumption: 9 watts). I was recommend this by an audio-friend who said that my HTPC and "analogue switching amp," a NuForce Stereo 8.5V3, could possibly "contaminate" the power to the DAC-9 (via the return-wires, I suppose?) being that they're all coupled through the same power distributor(i.e., I don't use a power distributor per se - the bare wires are connected directly; leadwire to leadwire, return- to return, and earth to earth). Actually, about a few months ago I started out by placing an isolation transformer over my HTPC, to good sonic effect, and then proceeded with an extra one over my DAC-9 to possibly "shield" it from whatever noise may be emitted backwards through the power cord from the power amp - or even from the power wall-outlet. There was nothing conclusive or overly presumptive about the use of isolation transformers as proposed by my friend(who has incorporated the same tweak in his, in some respects, roughly similar stereo setup) in regards to the hypothesized effect or its theoretical (dis-)advantages; it was simply a suggestive "what if?"

+++
**Computed conformers (gas phase, atoms numbered as in the SMILES, hydrogens last, from a machine-learned potential, ±0.004 eV)**

C[C@@H](Oc1c(C(F)(F)F)cnn1C)[C@@H](NNC=O)[Si](C)(C)CNN:

conformer: shape | ΔE (eV)
- 1: C1-C2-O3-C4 -77°; C2-O3-C4-C5 -65°; C4-C5-C6-F7 -153°; C1-C2-C14-N15 -56°; C2-C14-N15-N16 -69° | 0.000
- 2: C1-C2-O3-C4 -139°; C2-O3-C4-C5 54°; C4-C5-C6-F7 155°; C1-C2-C14-N15 179°; C2-C14-N15-N16 -64° | 0.090
- 3: C1-C2-O3-C4 -148°; C2-O3-C4-C5 61°; C4-C5-C6-F7 19°; C1-C2-C14-N15 -56°; C2-C14-N15-N16 -176° | 0.151
- 4: C1-C2-O3-C4 -65°; C2-O3-C4-C5 -41°; C4-C5-C6-F7 -168°; C1-C2-C14-N15 68°; C2-C14-N15-N16 81° | 0.187
- 5: C1-C2-O3-C4 -54°; C2-O3-C4-C5 -47°; C4-C5-C6-F7 -46°; C1-C2-C14-N15 70°; C2-C14-N15-N16 -83° | 0.256

C#Cc1ccccc1SC[C@@H]1C[C@@H]2CN[C@@H](Cl)N[C@H]2S[C@@H](C#N)C1:

- 1: C7-C8-S9-C10 116°; C8-S9-C10-C11 -48°; S9-C10-C11-C12 -62° | 0.000
- 2: C7-C8-S9-C10 78°; C8-S9-C10-C11 67°; S9-C10-C11-C12 -171°; C12 on C13 equatorial; Cl17 on C16 equatorial; S20 on C19 equatorial | 0.149
- 3: C7-C8-S9-C10 -121°; C8-S9-C10-C11 73°; S9-C10-C11-C12 -80°; C12 on C13 equatorial; Cl17 on C16 equatorial; S20 on C19 equatorial | 0.151
- 4: C7-C8-S9-C10 69°; C8-S9-C10-C11 57°; S9-C10-C11-C12 -172° | 0.239
- 5: C7-C8-S9-C10 66°; C8-S9-C10-C11 81°; S9-C10-C11-C12 56°; C12 on C13 equatorial; Cl17 on C16 equatorial; S20 on C19 equatorial | 0.255

C#Cc1ccccc1SC[C@@H]1C[C@@H]2CN[C@@H](Cl)N[C@H]2S[C@H](C#N)C1:

- 1: C7-C8-S9-C10 114°; C8-S9-C10-C11 -52°; S9-C10-C11-C12 -64° | 0.000
- 2: C7-C8-S9-C10 -122°; C8-S9-C10-C11 93°; S9-C10-C11-C12 -66° | 0.124
- 3: C7-C8-S9-C10 118°; C8-S9-C10-C11 -153°; S9-C10-C11-C12 -169°; C12 on C13 equatorial; Cl17 on C16 equatorial; S20 on C19 equatorial | 0.264

C#Cc1ccccc1SC[C@@H]1C[C@@H]2CN[C@H](Cl)N[C@@H]2S[C@@H](C#N)C1:

- 1: C7-C8-S9-C10 -16°; C8-S9-C10-C11 -66°; S9-C10-C11-C12 -65°; C12 on C13 equatorial; Cl17 on C16 axial; S20 on C19 axial | 0.000
- 2: C7-C8-S9-C10 119°; C8-S9-C10-C11 -75°; S9-C10-C11-C12 70°; C12 on C13 equatorial; Cl17 on C16 axial; S20 on C19 axial | 0.059
- 3: C7-C8-S9-C10 112°; C8-S9-C10-C11 168°; S9-C10-C11-C12 -70°; C12 on C13 equatorial; Cl17 on C16 axial; S20 on C19 axial | 0.067
- 4: C7-C8-S9-C10 -121°; C8-S9-C10-C11 67°; S9-C10-C11-C12 50°; C12 on C13 equatorial; Cl17 on C16 axial; S20 on C19 axial | 0.071
- 5: C7-C8-S9-C10 122°; C8-S9-C10-C11 -93°; S9-C10-C11-C12 -168°; C12 on C13 equatorial; Cl17 on C16 axial; S20 on C19 axial | 0.087
+++
Back to the page.

Now, the use of an isolation transformer over the DAC-9 has a definitive sonic effect, and one that I would also call an overall improvement. My immediate, and remaining impressions are that a more finely resolved/differentiated top end, a more full sounding and clearly outlined midrange(more organic, even), and a better integrated and "coherently distributed" low end. In fact, coming about these three frequency spectrums in a rather disparate fashion, necessary it may be, feels a bit awkward in that the overall impression is that of a rather homogenous presentation.

However, another friend of mine who came over some days ago, remarked, upon listening to my setup, that while he conceded the mids had become more full and present sounding since his last listen(i.e., prior to the iso. transformer over the DAC), and better integrated with the low end as well, he found that the reverberative nature of the top end had become somewhat constricted - and to be honest, I had thougt about this as well. Moreover, he now found the width of the soundstage had been narrowed, instead hearing a more center-focused soundstage. This, also, I could confirm via my own impressions, though contrary to him I find it to be a more distinct quality, and even disagreed on the narrowing of the soundstage width.

Being that my friend had made verbal the observations on the top end's reverberative less lively nature, and that I found this to be in tandem with my own impressions, I thought it possibly illuminating to remove the isolation transformer from the DAC powerline and see how its omission would affect the reproduction in this area. In short, after a few seconds of listening with the transformer removed it was clear to me that the sound had not only changed, but also (subjectively) deteriorated; the overall presentation seemed to have fallen apart as if a connective (invisible) glue was missing, the center-fill and fullness of the mids lacked sorely, the ease of flow likewise, and the top end appeared less resolved and now exhibiting a white-ish or pale "color" patina to it; a more withdrawn, less spacious and anonymous sound - simply not as involving. That is also to say: the top end energy or reverberative nature seemed in no discernable way to improve or correct the beforementioned "shortcoming," if indeed that's what it really is.

[calculated results, not part of this page]
/*
# Calculated reaction enthalpies from bond strengths (isolated molecules, 298.15 K, bond dissociation enthalpies in kJ/mol, from a machine-learned potential, ±2 kJ/mol)

CS(=O)c1ccc(C2CC2)cc1 + OO → OC1CC1 + CS(=O)c1ccc(O)cc1
Broken: C-C in CS(=O)c1ccc(C2CC2)cc1 474, O-O in OO 210
Formed: C-O in OC1CC1 430, C-O in CS(=O)c1ccc(O)cc1 469
ΔH = 684 - 899 = -215 kJ/mol

CS(=O)c1ccc(CN)cc1 + Cl → NCCl + CS(=O)c1ccccc1
Broken: C-C in CS(=O)c1ccc(CN)cc1 401, Cl-H in Cl 431
Formed: C-Cl in NCCl 343, C-H in CS(=O)c1ccccc1 473
ΔH = 832 - 816 = 16 kJ/mol

CS(=O)c1ccc(Cc2ccccc2)cc1 + CCl → C + CS(=O)c1ccc(Cc2ccccc2)cc1Cl
Broken: H-C in CS(=O)c1ccc(Cc2ccccc2)cc1 471, C-Cl in CCl 350
Formed: H-C in C 438, C-Cl in CS(=O)c1ccc(Cc2ccccc2)cc1Cl 404
ΔH = 821 - 842 = -21 kJ/mol

-----

Electron affinities of radicals, computed (isolated molecules, 298.15 K, ±0.03 eV)

radical: anion, electron affinity (eV)
C[CH]C(=O)c1cccc(S(C)(=O)=O)c1: C[CH-]C(=O)c1cccc(S(C)(=O)=O)c1, 2.277
[CH2]S(=O)(=O)c1cccc(C(=O)CC)c1: [CH2-]S(=O)(=O)c1cccc(C(=O)CC)c1, 2.597
C[CH]C(=O)c1cccc(S)c1: C[CH-]C(=O)c1cccc(S)c1, 2.037
CCC(=O)c1cccc([S])c1: CCC(=O)c1cccc([S-])c1, 2.647
C[CH]C(=O)c1cccc(SC)c1: C[CH-]C(=O)c1cccc(SC)c1, 1.993
CC[CH]C(=O)c1cccc(C#N)c1: CC[CH-]C(=O)c1cccc(C#N)c1, 2.387
CC[CH]C(=O)c1cccc(C(=O)O)c1: CC[CH-]C(=O)c1cccc(C(=O)O)c1, 2.187
CCCC(=O)c1cccc(C([O])=O)c1: CCCC(=O)c1cccc(C(=O)[O-])c1, 3.871
CC[CH]C(=O)c1cccc(C(F)(F)F)c1: CC[CH-]C(=O)c1cccc(C(F)(F)F)c1, 2.265
*/

Having now re-inserted the isolation transformer over my DAC the sonic presentation has yet again fallen well into place, though periodically the round-ish nature of the highs, extremely well differentiated and resolved they truly are, continue to come off a tad uninvolving with some music as if the slightest "edge" is missing. Everything in me tells me the general imprinting of the isolation transformer is that of leading to a definate sonic improvement save for this small issue, making me believe that another issue in my audio chain could have been addressed this way. It could also be that over time one has become more or less accustomed to a slight excess of energy in the highs, or simply a specific sonic nature here, that the more finely resolved and organic presentation leads me to believe sometimes that something is missing. Or, that the fullness of the mids and (soundstage-)center presence has somehow reverted attention from the highs to the lower frequencies. Anyhow, it's an interesting and overall satisfying developement of the sound, but also one that may have exposed improvements or changes could be made elsewhere - if indeed over more time I should conclude that more top end reverberative energy is needed.

I would appreciate the input of others who're using isolation transformers in front of their stereo setups as well - be it either (though preferably) with smaller and separately placed isolation transformers, or large singular ones used over the outlet group feeding the entire setup - possibly even on a related note to what I'm writing above both with regard the general nature of the perceived sonic changes isolation transformers lead to, as well as more specifically, where noticed, the reverberative or overall nature of the highs.
Ok, measurements from today's test are revealed below. I must add that my setup - DAC, poweramp, and HTP - is star-grounded, and I live in a 2nd floor apartment(build '58) in Denmark.

Denmark,.... my bad for not checking your bio.... I thought I was responding to someone that lived in the USA or Canada.

None of the ISO transformers are grounded.
Are you saying you are floating the secondary of the ISO xfmrs? Neither secondary lead of the secondary winding is intentionally connected to ground creating a grounded neutral conductor and thus a new separately derived grounded AC system?

If the secondary of the two ISO xfmrs are indeed floating you have created a potential electrical safety hazard.

Does the branch circuit and wall receptacle in your apartment have a safety equipment ground?

If the secondary of the ISO xfmr is floating the voltage measurements you took are basically meaningless other than maybe giving you the AC polarity orientation of the ISO xfmr. The measured difference of potential measurements are more than likely due to capacitance coupling of the primary winding to the secondary winding.

If one lead of the ISO xfmrs were connected to the main electrical service grounding system the voltage measurements would have been more like in phase zero volts or maybe just a few volts.
Out of phase close to 390V. Approximately twice the 195V mains voltage of the apartment.

I've eventually decided to remove the isolation transformer over my DAC(though the one over the HTPC remains). Over time, in the wake of this ISO trsf's initial inclusion and being properly configured(/wired), I (still) had the recurring, fluctuating feeling of a slight "rounding" of or padded nature to the sound that left me wanting for a little more edge and reverberative breathing room, so to speak. Lower to central mids seemed to have grown in size and presence, bringing with them a beguiling warmth and intimacy, and high frequencies appeared slightly more resolved. However, the longer I lived with this sonic character, if you will, the more I longed for a more vibrant and expansive field of sound.

So then, immediately in the wake of uncoupling the ISO trsf over the DAC-9 I missed the presence and warmth from earlier, as if the presentation had turned somewhat out of focus, slightly more "pale" in its musical color, and becoming a tad uninvolving. Yet, at the same time the distribution of the soundstage now seemed more "even," no longer curving out towards the listener, and leaving more room/space to voices which sounded more dense and sharply carved out. Overall the presentation felt slightly more lean and distanced.

In the days since, now a week ago, I've settled into the sound sans DAC ISO trsf, and haven't felt wanting for more warmth or intimacy nor experienced any fluctuating "there's something not right with the sound"-feeling. I can still recall, if prompted, the sound now being a bit leaner, but it's not lean as such - I find. Now I treasure my NuForce poweramp being warmed up over a couple of hours and what it brings to the sound(although it sounds just fine when immediately turned on), whereas before (with DAC ISO trsf) I almost felt as if the sound became a tad too smooth and warm/closed-in when the poweramp had been left on for some hours; if it's any bearing I believe it tells me something important about the sonic balance as is..

It's worth mentioning that my initial trying out the ISO trsf over the DAC was recommended by a friend who'd tried out the same in his system, and so the initiative was not inspired by my own ears in search for a corrective tweak to the sonic balance, or otherwise, of my audio setup. It would appear then that at least in this regard - i.e. the overall tonal balance - my setup is pretty much spot-on to my ears as is.

Right now I'm not in a hurry to try out another isolation transformer solution, but I suspect there're combinations that would work very well without adding the, to my ears, too pronounced softening and enlargement of the sonic image.
Just to add to the thread:

I believe that any soundstage variations heard without the transformer, whether they are preferable and pleasant or otherwise - are distortion, artifacts caused by the "imperfect" power that an isolation transformer seems to rectify. I use isolation transformers in my setup and I think that they provide clean power and cause the black background of the audio to be deeper, and the music that springs forth from that blackness is all the clearer because of it.

But, "distortion" is such a loaded word. A play of pleasing distortions can do wonders that perfectly boring and clinical clarity cannot. In some cases, adding a small bit of barely audible noise as DSP to a track can create harmonics that cause an impression of significantly increased clarity. I guess it's like how some people actually swear by adding the tiniest sprinkles of salt into their soda, as it will sharpen the taste and actually cause a sweeter effect if the amount of salt isn't excessive. Crazy, right? If an isolation transformer mutes those good distortions by removing slight irregularities in power from your wall outlets, then that can be a bad thing and result in a sound that is less desirable to some human ears, regardless of whether or not an audio analysis tool measures it as clearer.
Timestretcher --

Thanks for your reply.

I'm thinking: why even presume the effect of any given isolation transformer automatically equates into what is always essentially "right," i.e. that is supported by actual lowering of distortion figures and less "artifacts," and would otherwise result in a more "true" audible presentation - whether we like it or not? I'm not trying to turn this into a "all is relative"-matter, but it's the presumption that "even though it's right [say's who?] THEY may not like it."

I could also ask: why do you prefer the sonic outcome of the use of an ISO trsf in your setup and not I in mine? Are you more in-tune with the essentially more "true" sound this is supposed to produce, is it a matter of preference(then why the claim of a reference?), because of the synergy effect that falls out either positively or negatively, or..? From a rather simplistic standpoint I take it the use of an ISO trsf in general would result in a more clean, or should one say a more "desirable" power, but what is the possible multitude of factors that could arise with regard to the different implementations of an ISO trsf, and its specific characteristics into size and type and so on? Would they not also bring variations into the sonic picture, so to speak, that puts into perspective whether the use of an ISO trsf is always essentially for the better?

The use of a specific 160 watt ISO trsf over my D/A-converter proved to have some merits, mainly lending an added sense of warmth and intimacy to the sound, however the named "rounding" of the highs gave me the impression of a cushion-effect or a slightly padded and (too) gentle sonic nature; I found it placed a damper on agility, edge, and sense of dynamics, even though the overall presentation with its notably smoothness, presence and warmth was very inviting. I'm not really saying the sound of my setup sans ISO trsf over the D/A-converter is (again) all for the better, but it's notable how I now seem to find the overall balance of the sound more natural and clear-cut, saved perhaps for a slight lack of warmth. Also, and not least: the enlargement of the lower to central mids (w/ISO trsf over DAC) to me always felt slightly out of proportion, and so doesn't translate into what I regard as a "natural" presentation of the soundstage. Any which way you want to put this, to me it's a slight deviation from what is intuitively "right."
>Any which way you want to put this, to me it's a slight deviation from what is intuitively "right."

Is it possible that "natural" and what is in the recording on the CD or source you use for playback are not the same. Adding some small bit of power line distortion to the signal from the CD could produce a more natural sound, whereas a "pure" reproduction of the CD itself would seem artificial? As hearing is ultimately subjective (everyone has slightly differently shaped ears and ideas of what is pleasing, too), it could be down to that.

And who knows, I could be wrong about an iso transformer being a magic bullet solution. What it fixes in clarity, perhaps it could compromise in some other area? And then there is the question of specific iso transformers - are some better or worse than others? Maybe some models actively harm your signal path, others have no effect and some are good? I do not know how their designs would impact these things but in my ignorance I'll open-mindedly say that anything is possible.